First, let’s set the record straight
“But I wore sunscreen!”
Sunscreen safety
As dermatologists, we debate among ourselves in private and through the media about the best SPF number and the best ingredients. The FDA is pretty tough to get through and hasn’t approved a new sunscreen ingredient in over 15 years because sunscreens are considered over the counter drugs. This can be a problem because it adds to levels of bureaucracy and limits options that we might otherwise have in Europe, where sunscreens are categorized as cosmetics. However, this means that the burden of proof for safety and quality is set extremely high.
Knowing that, it’s amazing how much people complain about the safety of sunscreen ingredients after all the testing they have to go through to prove not just efficacy but consumer safety. I get questions every day about the dangers of “chemical” sunscreens and warnings about risks of cancer and three headed children. Never a laughing matter! But, if you read the data, you’ll see that the information trying to make the case against these sunscreens is either not published, not reproduced or simply not valid. But that doesn’t stop some people from trying to convince you it’s true.
Here’s what I know as a doctor and dermatologist
- Sunscreens FDA approved in the US are safe. The FDA, an organization I often take issue with, is doing it’s best to make sure we get new ingredients that are proven safe and they continue to evaluate ones already approved to make sure any concerns about safety are addressed.
- I also know that all wavelengths of ultra violet (UV) radiation are carcinogenic, meaning anyone exposed to enough of it will ultimately develop skin cancer, same as is true for smoking with lung cancer. They’re in the same category. Amazing and frightening, but true
Being sun smart
So now you know you need sunscreen, but wait, there’s more! You first need to be sun-smart.
First, this means trying to avoid being out in midday sun when possible. All you outdoor runners and exercisers, great, I’m happy for you and proud of you, but do it early in the morning or in the evening, and still wear sunscreen. Skin cancer really doesn’t care how fit and health you are!
Second, you need to wear a hat, sunglasses, sun protective clothing and seek shade when possible.
Finally, let’s really talk about sunscreen and how to choose the right one for you. It’s easier than you think.
- Start with the basics, anything SPF 50 or higher that also says broad spectrum is a great start. The argument against a higher than 50 SPF is that it doesn’t make a difference. The reality is that it does make a difference, but not as much as going from SPF 25 to SPF 50. That’s ok, every little bit helps. No matter which SPF number you wear, as long as you don’t go below SPF 15, you still need to reapply every 2 hours or so because you either wear it off or they lose efficacy. You also need to apply sunscreen every day all year round. I see the worst sunburns on cloudy days, the weather tends to be a little cooler and there’s often even a nice breeze so you spend more time outdoors and your skin burns. UV rays go through clouds, only about 20% is blocked, and that’s not enough to help you avoid skin damage and sunburn.
- You have a large variety of options to choose from and they are all equal as long as you use enough and reapply often enough. You can look for a gel if you’re acne prone, or if you’re very active when you’re outdoors try a powder, lotion, cream or spray. They all work. If you’re on the dry side you might prefer a cream and if you’re oily, try a lotion or gel.
- Powders are great for reapplying during the day over makeup. This saves you from having to remove any makeup and keeps you protected. A moisturizer with sunscreen is a sunscreen. It works just fine if you apply enough of it and if you reapply every 2 hours as with any other sunscreen.
Bottom Line:
While it’s hard to hear this when you’re excited about a ‘sun-kissed’ glow, it’s important to know that if you tan, you’re damaging your skin. The tan is your skin’s way of trying to protect itself when it’s being assaulted.
Don’t tan; not in the sun, not for fun, not in a tanning salon, not on your honeymoon.
Just don’t do it. Be sun smart, use sunscreen. Enjoy your time outdoors without damaging your skin!

== To do ==
Copy the lines below exactly.

== Input ==
=====
Distorted molecules, calculated positions (Å), relaxed positions (Å), forces (eV/Å, ±0.009) and work on the way back, half of force times distance (eV). Atoms in the order of the SMILES, hydrogens last

COC[C@@H]1CC[C@H](CC(C)=O)C1=O:

atom  x (Å)   y (Å)   z (Å)   x0 (Å)  y0 (Å)  z0 (Å)  Fx (eV/Å)  Fy (eV/Å)  Fz (eV/Å)  work (eV)
C1    -0.555  -1.982  2.988   -0.558  -1.939  2.953   -0.121     0.669      -1.111     0.034
O2    -0.076  -1.579  1.705   -0.078  -1.580  1.677   -0.234     -0.615     -0.343     0.005
C3    -0.811  -2.214  0.628   -0.799  -2.233  0.651   1.142      0.694      1.490      0.017
C4    -0.225  -1.788  -0.665  -0.292  -1.719  -0.681  -2.758     2.689      -0.570     0.190
C5    1.236   -1.871  -0.845  1.229   -1.831  -0.870  0.850      0.451      -1.909     0.030
C6    1.758   -0.453  -0.564  1.783   -0.433  -0.547  2.750      0.343      -0.222     0.036
C7    0.712   0.540   -1.064  0.714   0.518   -1.080  0.207      -1.983     1.508      0.010
C8    0.749   1.912   -0.520  0.688   1.927   -0.521  -3.110     0.598      0.619      0.099
C9    -0.279  2.815   -1.263  -0.258  2.821   -1.306  0.947      0.966      -4.086     0.101
C10   -1.131  3.791   -0.519  -1.130  3.752   -0.515  0.452      -1.477     2.551      0.034
O11   -0.303  2.845   -2.532  -0.276  2.784   -2.517  0.156      -0.631     3.500      0.048
C12   -0.573  -0.254  -0.756  -0.575  -0.220  -0.777  -0.188     0.856      -0.672     0.022
O13   -1.667  0.256   -0.581  -1.647  0.297   -0.574  0.998      -0.730     0.019      -0.005
H14   0.001   -1.423  3.706   0.041   -1.409  3.686   0.526      0.228      0.505      0.007
H15   -0.432  -3.039  3.145   -0.464  -3.016  3.119   -0.019     -0.491     0.079      -0.006
H16   -1.591  -1.678  3.089   -1.609  -1.657  3.069   -0.406     -0.211     0.069      0.001
H17   -0.668  -3.258  0.642   -0.655  -3.318  0.724   -0.091     -1.624     0.690      0.076
H18   -1.845  -1.946  0.744   -1.868  -2.013  0.742   -0.565     0.031      -0.310     0.006
H19   -0.871  -2.229  -1.424  -0.850  -2.229  -1.468  0.317      -0.301     -0.249     0.009
H20   1.489   -2.103  -1.905  1.456   -2.083  -1.906  -0.269     -0.119     0.681      0.003
H21   1.611   -2.649  -0.224  1.663   -2.601  -0.235  0.824      -0.381     0.529      0.009
H22   2.827   -0.219  -0.975  2.759   -0.256  -0.996  -1.939     -0.626     0.232      0.075
H23   1.926   -0.378  0.482   1.870   -0.317  0.534   -0.255     0.278      1.147      0.045
H24   0.899   0.589   -2.082  0.788   0.575   -2.173  -0.304     0.060      -2.367     0.124
H25   0.417   1.884   0.517   0.411   1.908   0.534   0.235      0.061      0.267      0.002
H26   1.686   2.380   -0.567  1.682   2.377   -0.596  1.381      0.570      -0.221     0.000
H27   -1.765  3.114   0.113   -1.828  3.152   0.069   0.103      0.747      -0.397     0.020
H28   -0.541  4.374   0.235   -0.527  4.329   0.187   -0.320     -0.408     -0.751     0.025
H29   -1.730  4.423   -1.123  -1.674  4.416   -1.180  -0.308     0.355      -0.676     0.009

Sum of the work: 1.026 eV. Energy above the relaxed shape: 1.037 eV

CC(=O)O[C@@H](Cc1ccc(N)cc1)C(F)F:

atom  x (Å)   y (Å)   z (Å)   x0 (Å)  y0 (Å)  z0 (Å)  Fx (eV/Å)  Fy (eV/Å)  Fz (eV/Å)  work (eV)
C1    -0.313  3.519   -0.090  -0.252  3.564   0.062   1.573      2.361      11.294     0.959
C2    -0.829  2.445   0.900   -0.776  2.460   0.928   4.641      -0.546     -3.608     0.068
=====

== Result ==
Distorted molecules, calculated positions (Å), relaxed positions (Å), forces (eV/Å, ±0.009) and work on the way back, half of force times distance (eV). Atoms in the order of the SMILES, hydrogens last

COC[C@@H]1CC[C@H](CC(C)=O)C1=O:

atom  x (Å)   y (Å)   z (Å)   x0 (Å)  y0 (Å)  z0 (Å)  Fx (eV/Å)  Fy (eV/Å)  Fz (eV/Å)  work (eV)
C1    -0.555  -1.982  2.988   -0.558  -1.939  2.953   -0.121     0.669      -1.111     0.034
O2    -0.076  -1.579  1.705   -0.078  -1.580  1.677   -0.234     -0.615     -0.343     0.005
C3    -0.811  -2.214  0.628   -0.799  -2.233  0.651   1.142      0.694      1.490      0.017
C4    -0.225  -1.788  -0.665  -0.292  -1.719  -0.681  -2.758     2.689      -0.570     0.190
C5    1.236   -1.871  -0.845  1.229   -1.831  -0.870  0.850      0.451      -1.909     0.030
C6    1.758   -0.453  -0.564  1.783   -0.433  -0.547  2.750      0.343      -0.222     0.036
C7    0.712   0.540   -1.064  0.714   0.518   -1.080  0.207      -1.983     1.508      0.010
C8    0.749   1.912   -0.520  0.688   1.927   -0.521  -3.110     0.598      0.619      0.099
C9    -0.279  2.815   -1.263  -0.258  2.821   -1.306  0.947      0.966      -4.086     0.101
C10   -1.131  3.791   -0.519  -1.130  3.752   -0.515  0.452      -1.477     2.551      0.034
O11   -0.303  2.845   -2.532  -0.276  2.784   -2.517  0.156      -0.631     3.500      0.048
C12   -0.573  -0.254  -0.756  -0.575  -0.220  -0.777  -0.188     0.856      -0.672     0.022
O13   -1.667  0.256   -0.581  -1.647  0.297   -0.574  0.998      -0.730     0.019      -0.005
H14   0.001   -1.423  3.706   0.041   -1.409  3.686   0.526      0.228      0.505      0.007
H15   -0.432  -3.039  3.145   -0.464  -3.016  3.119   -0.019     -0.491     0.079      -0.006
H16   -1.591  -1.678  3.089   -1.609  -1.657  3.069   -0.406     -0.211     0.069      0.001
H17   -0.668  -3.258  0.642   -0.655  -3.318  0.724   -0.091     -1.624     0.690      0.076
H18   -1.845  -1.946  0.744   -1.868  -2.013  0.742   -0.565     0.031      -0.310     0.006
H19   -0.871  -2.229  -1.424  -0.850  -2.229  -1.468  0.317      -0.301     -0.249     0.009
H20   1.489   -2.103  -1.905  1.456   -2.083  -1.906  -0.269     -0.119     0.681      0.003
H21   1.611   -2.649  -0.224  1.663   -2.601  -0.235  0.824      -0.381     0.529      0.009
H22   2.827   -0.219  -0.975  2.759   -0.256  -0.996  -1.939     -0.626     0.232      0.075
H23   1.926   -0.378  0.482   1.870   -0.317  0.534   -0.255     0.278      1.147      0.045
H24   0.899   0.589   -2.082  0.788   0.575   -2.173  -0.304     0.060      -2.367     0.124
H25   0.417   1.884   0.517   0.411   1.908   0.534   0.235      0.061      0.267      0.002
H26   1.686   2.380   -0.567  1.682   2.377   -0.596  1.381      0.570      -0.221     0.000
H27   -1.765  3.114   0.113   -1.828  3.152   0.069   0.103      0.747      -0.397     0.020
H28   -0.541  4.374   0.235   -0.527  4.329   0.187   -0.320     -0.408     -0.751     0.025
H29   -1.730  4.423   -1.123  -1.674  4.416   -1.180  -0.308     0.355      -0.676     0.009

Sum of the work: 1.026 eV. Energy above the relaxed shape: 1.037 eV

CC(=O)O[C@@H](Cc1ccc(N)cc1)C(F)F:

atom  x (Å)   y (Å)   z (Å)   x0 (Å)  y0 (Å)  z0 (Å)  Fx (eV/Å)  Fy (eV/Å)  Fz (eV/Å)  work (eV)
C1    -0.313  3.519   -0.090  -0.252  3.564   0.062   1.573      2.361      11.294     0.959
C2    -0.829  2.445   0.900   -0.776  2.460   0.928   4.641      -0.546     -3.608     0.068